Material:
<<<
# Geometry and vibrations (computed, gas phase, Å, at the energy minimum)

## C=C[C@H](N/C=C\N(C)C)C(=O)O, C8H14N2O2

26
C8H14N2O2
H 3.375 -0.039 2.275
H 2.874 1.609 1.607
C -2.764 -0.879 -0.608
O 1.637 0.447 -3.142
H 2.577 -1.121 0.239
H -2.928 -1.940 -0.791
H -2.377 -0.423 -1.516
H -2.088 1.247 1.332
H 1.976 1.774 -0.598
N -1.792 -0.722 0.471
C -2.272 -1.342 1.696
H -3.204 -0.882 2.053
H 0.756 0.596 -2.751
C -0.406 1.186 0.064
C 2.497 -0.047 0.363
C 1.834 0.701 -0.753
H 0.161 -0.522 -0.735
O 3.649 0.151 -2.233
C 2.482 0.390 -2.106
C 2.935 0.536 1.475
H -3.729 -0.413 -0.368
H -0.150 2.228 0.196
N 0.387 0.465 -0.842
C -1.458 0.645 0.682
H -2.457 -2.400 1.519
H -1.516 -1.245 2.472

Harmonic vibrations (cm^-1): 18, 36, 51, 68, 83, 108, 198, 223, 242, 247, 290, 328, 352, 373, 409, 420, 494, 572, 586, 658, 728, 730, 764, 789, 881, 894, 917, 940, 946, 998, 1005, 1048, 1068, 1123, 1129, 1143, 1172, 1199, 1214, 1238, 1253, 1287, 1316, 1324, 1329, 1402, 1416, 1442, 1458, 1465, 1489, 1493, 1503, 1508, 1521, 1695, 1721, 1846, 2962, 2971, 3050, 3081, 3086, 3120, 3128, 3136, 3146, 3163, 3204, 3242, 3452, 3578
Zero-point energy: 137.9 kcal/mol
Entropy at 298.15 K (vibrations below 60 cm^-1 counted as 60): 487.1 J/(mol K)
Rotational constants (GHz): 1.458, 0.495, 0.414

## C=C[C@H](N/C=C/N(C)C)[C@H]1CO1, C9H16N2O

28
C9H16N2O
N 0.795 1.147 -0.046
H 3.596 2.348 2.478
H -2.221 -2.570 -0.731
C -1.941 -0.134 -2.999
C -1.063 -0.282 -0.761
H 0.870 2.156 -0.066
H 1.405 1.424 3.264
H -2.065 0.945 -2.927
H -1.116 -0.792 0.190
H -1.234 -2.637 -2.202
C 0.685 0.699 1.323
N -2.021 -0.728 -1.686
H -0.982 -0.342 -3.498
C -2.118 -2.175 -1.741
C -0.152 0.681 -0.977
H -0.075 1.169 -1.938
H 3.162 1.895 0.745
C 1.549 1.584 2.202
C 1.164 -0.717 1.491
H -2.999 -2.458 -2.314
H -2.744 -0.533 -3.616
C 0.597 -1.600 2.310
C 2.831 2.115 1.750
H 1.008 -2.591 2.442
O 1.664 2.954 1.823
H 2.054 -0.973 0.927
H -0.350 0.769 1.691
H -0.299 -1.355 2.867

Harmonic vibrations (cm^-1): 47, 56, 79, 105, 109, 151, 201, 214, 234, 254, 263, 305, 333, 396, 428, 443, 465, 512, 581, 644, 684, 752, 815, 836, 874, 903, 905, 934, 941, 995, 1018, 1026, 1079, 1085, 1114, 1124, 1136, 1159, 1168, 1180, 1185, 1214, 1261, 1283, 1304, 1323, 1347, 1355, 1364, 1383, 1438, 1444, 1456, 1471, 1491, 1499, 1504, 1512, 1525, 1529, 1689, 1720, 2944, 2947, 2963, 3077, 3078, 3123, 3123, 3128, 3139, 3147, 3163, 3198, 3202, 3222, 3235, 3530
Zero-point energy: 153.1 kcal/mol
Entropy at 298.15 K (vibrations below 60 cm^-1 counted as 60): 478.5 J/(mol K)
Rotational constants (GHz): 1.714, 0.459, 0.382

## C=C[C@H](N/C=C/N(C)C)[C@@H]1CO1, C9H16N2O

28
C9H16N2O
H 3.569 -2.098 -1.490
C -1.715 0.467 0.101
H -3.853 0.263 1.871
H 0.990 -2.216 0.108
H -3.446 0.132 -1.215
H 3.088 -3.138 -0.137
C 1.383 -1.215 -0.035
H 4.548 -2.153 -0.008
C 3.531 -2.178 -0.396
N 2.757 -1.109 0.210
H -1.545 0.390 1.184
H -1.153 3.905 0.165
H 2.831 0.937 0.587
O -3.489 -1.233 0.403
H -5.175 0.045 0.613
H 0.907 0.786 -0.559
H 4.383 0.174 0.222
C -1.256 2.888 0.513
N -0.821 -0.411 -0.654
C -4.127 -0.037 0.868
C 3.326 0.195 -0.037
H -1.647 2.083 -1.388
C -1.534 1.892 -0.326
H -1.122 2.705 1.571
H -1.091 -1.373 -0.491
C 0.556 -0.224 -0.404
H 3.227 0.503 -1.088
C -3.122 0.019 -0.186
>>>

Request:
Which lines above have "Harmonic" in them? List them unchanged.

Reply:
Harmonic vibrations (cm^-1): 18, 36, 51, 68, 83, 108, 198, 223, 242, 247, 290, 328, 352, 373, 409, 420, 494, 572, 586, 658, 728, 730, 764, 789, 881, 894, 917, 940, 946, 998, 1005, 1048, 1068, 1123, 1129, 1143, 1172, 1199, 1214, 1238, 1253, 1287, 1316, 1324, 1329, 1402, 1416, 1442, 1458, 1465, 1489, 1493, 1503, 1508, 1521, 1695, 1721, 1846, 2962, 2971, 3050, 3081, 3086, 3120, 3128, 3136, 3146, 3163, 3204, 3242, 3452, 3578
Harmonic vibrations (cm^-1): 47, 56, 79, 105, 109, 151, 201, 214, 234, 254, 263, 305, 333, 396, 428, 443, 465, 512, 581, 644, 684, 752, 815, 836, 874, 903, 905, 934, 941, 995, 1018, 1026, 1079, 1085, 1114, 1124, 1136, 1159, 1168, 1180, 1185, 1214, 1261, 1283, 1304, 1323, 1347, 1355, 1364, 1383, 1438, 1444, 1456, 1471, 1491, 1499, 1504, 1512, 1525, 1529, 1689, 1720, 2944, 2947, 2963, 3077, 3078, 3123, 3123, 3128, 3139, 3147, 3163, 3198, 3202, 3222, 3235, 3530

MEXICO – The congregations of the Rumford United Methodist Church and the Mexico Congregational Church, UCC, will join together for Holy Week. Thursday evening, April 17, at 7 p.m., there will be a Maundy Thursday service in the United Methodist sanctuary on Linnell Street in Rumford. It will include a tableau of the Last Supper presented by director Kathy Foster and men from both churches. Holy communion will follow the drama, offered by Pastor Frank Haines and the Rev. Virginia Snapp-Cunningham. On Friday, April 18, at 7 p.m. there will be a Good Friday service in the Mexico Congregational Church, 163 Main St., led by Haines and Snapp-Cunningham. A combined choir from the two churches will sing, under the direction of Bob Bohren. A reader’s theater presentation of the Stations of the Cross will be presented by the women of the “Green Church.” The public is invited to the services leading up to Easter morning.

Free seeds

RUMFORD – Free garden and flower seeds will be given out at the Rumford Center Grange from 2 to 5 p.m., Friday and Saturday, April 18 and 19.

Sunrise service

DIXFIELD – The Dixfield Congregational Church will hold an Easter sunrise service at 6 a.m. Sunday, April 20, on High Street. Easter breakfast will follow the service. The regular service will be at 10 a.m. with Pastor John Gensel officiating.

Class of ’45


MEXICO -Members of the Stephens High School class of 1945 and their spouses are welcome to attend the monthly luncheon at 1 p.m. Thursday, April 24, at the Far East Restaurant. People can call Connie Palleschi at 364-8785 or Muriel Arsenault at 545-2709 to make reservations.

Economic forum

DIXFIELD -The Dixfield Economic Development Council is sponsoring a discussion with Scott Christiansen, executive director of the River Valley Growth Council. Business owners and others are invited to the meeting room at the Dixfield Fire Station on Monday, April 21, at 6:30 p.m. This will be an open forum to ask questions, give comments and make suggestions about what is happening in the River Valley and what people might like to see happen in the future.

Child seats

NORWAY -The Child Health Center’s ProtectME program is offering a free, child passenger safety seat check on Thursday, April 24. People who would like to schedule an appointment can call Suzanne Cook, 782-5437. The Child Health Center will also offer free booster seats to those who are eligible. To pre-apply for a free seat, people can call 782-5437.



BETHEL -The Bethel Airport Authority is holding a ribbon-cutting at 2 p.m. Friday, April 25, at the Bethel Regional Airport/Colonel Dyke Field. Gov. John Baldacci will be the featured speaker and will cut the ribbon commemorating the completion of the runway expansion project, organizers said.

They said Rep. Michael Michaud will be present, and Sens. Olympia Snowe and Susan Collins have been invited. Leslie B. Otten, a longtime advocate for the runway project, will also speak. Music will be provided by the Gould Academy Chamber Orchestra, under the direction of James McLaughlin.

The ceremony will be held in the Cleary hangar, where seating will be provided. It is open to the public.
Rumford auditions

MEXICO – Auditions for the Rumford Area Association of Performing Arts dinner theater one-Act plays will be at 6 p.m. Tuesday, April 29. Perusal scripts are available at Rumford Library. For more information, people can call Mary at 562-7050.
Bethel bids

BETHEL -The town of Bethel is receiving sealed bids on the sale of tax-acquired properties described by the tax map as Lots 17-1 & 17-2. Bidders are being encouraged to independently inspect any public records concerning these properties that may be available at the Bethel town office and Oxford County Registry of Deeds. Minimum bid on each property shall be equal to the town’s assessed value for that parcel.

Deadline for submission of sealed bids to the Town Office, 19 Main St., P.O. Box 1660, Bethel, ME 04217, is 4 p.m. on Thursday, May 15. Bids will be opened and available for public inspection at that time. Selectmen plan to review the bid results at their next regularly scheduled meeting. In the event a bid is selected, the town plans to issue a quit-claim deed on receipt of the bid in cash or certified check.
Craft sale

RUMFORD – The woman’s auxiliary of Le Paresseux Club is planning a craft and rummage sale from 9 a.m. to 2 p.m. Saturday, May 10, at the club room at 227 Waldo St. The 6-foot tables will cost $10 and the 8-foot tables will be $15.

People can contact Sandee at 364-2548, Rose at 562-8383, Debi at 364-2479 or Dee at 369-0619 from 2-11 p.m.

A light lunch will be available.